Sodom and Gomorrah. In the likeness of “forbidden fruit” and “Bathsheba”, mention of these two cities immediately brings to mind one thing: sin. Sodom and Gomorrah make us think of outright, nasty offense and indiscretion, along with all of their worst consequences. To the believer, Sodom and Gomorrah represent the idea of sin city in a way that Vegas could never come close to.
For Abraham’s nephew, Lot, however, Sodom was home. His house was there, as was his family—a wife, two daughters and their husbands-to-be. He walked the same streets each day. He saw familiar faces around the city. If we strip back our deeply ingrained images of Sodom for a second, we might see that it was home to him as Colorado Springs is home to me.
But we ask, how in the world did he feel at home there? How did he come to be comfortable with it all? Perhaps it happened slowly--the gradual, almost imperceptible desensitizing that represents the way most of us find ourselves living in a place that reeks of indiscretion and ungodliness.
When Abraham and Lot parted ways in Genesis 13, Lot chose the “whole plain of the Jordan, [which] was well watered, like the garden of the Lord, like the land of Egypt, toward Zoar.” He looked out at good land, and decided to settle there. Then, the Bible tells us, he “lived among the cities of the plains and pitched his tent near Sodom,” where men were sinning greatly. Perhaps he moved is tent closer over time, and began to chat with the citizens. In the end, whatever the final straw was, he pulled up his tent stakes and moved into Sodom. I wonder how long the process was. I wonder how long it took for a man to go from being disgusted by the sin of Sodom to feeling at home in the midst of it.
Lot would have died right there in that cozy home if it weren’t for the prayers of his faithful uncle. But before God brought down his wrath on the city whose sin repulsed him, he sent two angels, whom Lot welcomed into his home as guests for the night. When men tried to beat down Lot’s door to have sex with his visitors, the angels had seen all they needed of the city’s sin, and they said to Lot, “Do you have anyone else here--sons-in-law, sons or daughters, or anyone else in the city who belongs to you? Get them out of here, because we are going to destroy this place. The outcry to the LORD against its people is so great that he has sent us to destroy it.”
Lot rushed to his sons-in-law in the night, but they didn’t believe him. How he must have pleaded! When dawn approached and the angels warned him all the more urgently to flee, even then he hesitated. He was torn. God could have given up on him right there; the angels could turned their backs at his flimsy faith and his attachment to such a home of sin. But the Bible tells us something far more beautiful: “When he hesitated, the [angels] took his hand and the hands of his wife and two daughters and led them safely out of the city, for the Lord was merciful to them” (Genesis 19:16). Yes, God could have turned away; instead, he took Lot by the hand.
Outside the city walls, more urgent instructions: “Flee for your lives! Don’t look back, and don’t stop anywhere on the plain! Flee to the mountains or you will be swept away!” Lot asked to flee to a town instead, the Lord consented, and off he ran toward Zoar, his wife and daughters with him. He had to hasten, for the Lord had told him, “But flee there quickly, because I cannot do anything until you reach it.”
The words echo:“Do not look back, and do not stop anywhere on the plain!”
/*
Computed forces (±0.2 kcal/mol/Å), one bond to hydrogen stretched or pressed. Atoms in the order of the SMILES, hydrogens last

molecule,bond,relaxed length (Å),length (Å),"force on H, away from its neighbour (kcal/mol/Å)",energy above the relaxed shape (kcal/mol)
C=C(C)NCC(=O)O,C1–H9,1.078,0.991,91.7,3.6

* * *

Calculated bond dissociation enthalpies (isolated molecules, 298.15 K, ±2 kJ/mol)

**N#Cc1ccc(S)nc1**

bond	radicals formed	bond dissociation enthalpy (kJ/mol)
C-S	N#Cc1cc[c]nc1 + [SH] (sulfanyl radical)	359.5
S-H	N#Cc1ccc([S])nc1 + [H] (hydrogen atom)	366.6
C-H	N#Cc1[c]nc(S)cc1 + [H] (hydrogen atom)	457.0
C-H	N#Cc1[c]cc(S)nc1 + [H] (hydrogen atom)	477.6
C-H	N#Cc1c[c]c(S)nc1 + [H] (hydrogen atom)	477.6
C-C	[C]#N + Sc1cc[c]cn1	560.1

**NCc1ccc(F)nc1**

bond	radicals formed	bond dissociation enthalpy (kJ/mol)
C-N	[NH2] (amino radical) + [CH2]c1ccc(F)nc1	310.6
C-H	N[CH]c1ccc(F)nc1 + [H] (hydrogen atom)	340.5
C-C	[CH2]N + Fc1cc[c]cn1	408.2
N-H	[NH]Cc1ccc(F)nc1 + [H] (hydrogen atom)	420.2
C-H	NCc1[c]nc(F)cc1 + [H] (hydrogen atom)	453.7
C-H	NCc1[c]cc(F)nc1 + [H] (hydrogen atom)	473.6
C-H	NCc1c[c]c(F)nc1 + [H] (hydrogen atom)	479.8
C-F	NCc1cc[c]nc1 + [F] (fluorine atom)	529.1

**NCc1ccc(N)nc1**

bond	radicals formed	bond dissociation enthalpy (kJ/mol)
C-N	[NH2] (amino radical) + [CH2]c1ccc(N)nc1	305.4
C-H	N[CH]c1ccc(N)nc1 + [H] (hydrogen atom)	341.3
N-H	[NH]c1ccc(CN)cn1 + [H] (hydrogen atom)	394.2
C-C	[CH2]N + Nc1cc[c]cn1	406.1
N-H	[NH]Cc1ccc(N)nc1 + [H] (hydrogen atom)	419.7
C-N	NCc1cc[c]nc1 + [NH2] (amino radical)	438.4
C-H	NCc1[c]nc(N)cc1 + [H] (hydrogen atom)	449.1
C-H	NCc1[c]cc(N)nc1 + [H] (hydrogen atom)	468.9
C-H	NCc1c[c]c(N)nc1 + [H] (hydrogen atom)	471.0

**NCc1ccc(O)nc1**

bond	radicals formed	bond dissociation enthalpy (kJ/mol)
C-N	[NH2] (amino radical) + [CH2]c1ccc(O)nc1	306.0
C-H	N[CH]c1ccc(O)nc1 + [H] (hydrogen atom)	339.9
O-H	NCc1ccc([O])nc1 + [H] (hydrogen atom)	397.4
C-C	[CH2]N + Oc1cc[c]cn1	405.0
N-H	[NH]Cc1ccc(O)nc1 + [H] (hydrogen atom)	420.5
C-H	NCc1[c]nc(O)cc1 + [H] (hydrogen atom)	452.5
C-H	NCc1[c]cc(O)nc1 + [H] (hydrogen atom)	469.0
C-O	NCc1cc[c]nc1 + [OH] (hydroxyl radical)	478.5
C-H	NCc1c[c]c(O)nc1 + [H] (hydrogen atom)	479.3

**NCc1ccc(S)cn1**

bond	radicals formed	bond dissociation enthalpy (kJ/mol)
C-N	[NH2] (amino radical) + [CH2]c1ccc(S)cn1	308.6
S-H	NCc1ccc([S])cn1 + [H] (hydrogen atom)	333.7
C-H	N[CH]c1ccc(S)cn1 + [H] (hydrogen atom)	335.1
C-S	NCc1cc[c]cn1 + [SH] (sulfanyl radical)	368.0
C-C	[CH2]N + Sc1cc[c]nc1	388.5
N-H	[NH]Cc1ccc(S)cn1 + [H] (hydrogen atom)	418.2
C-H	NCc1ccc(S)[c]n1 + [H] (hydrogen atom)	446.3
C-H	NCc1c[c]c(S)cn1 + [H] (hydrogen atom)	469.9
C-H	NCc1[c]cc(S)cn1 + [H] (hydrogen atom)	472.4

**Nc1ccc(Cl)cn1**

bond	radicals formed	bond dissociation enthalpy (kJ/mol)
N-H	[NH]c1ccc(Cl)cn1 + [H] (hydrogen atom)	394.8
C-Cl	Nc1cc[c]cn1 + [Cl] (chlorine atom)	407.9
C-N	[NH2] (amino radical) + Clc1cc[c]nc1	441.8
C-H	Nc1ccc(Cl)[c]n1 + [H] (hydrogen atom)	455.1
C-H	Nc1[c]cc(Cl)cn1 + [H] (hydrogen atom)	472.3
C-H	Nc1c[c]c(Cl)cn1 + [H] (hydrogen atom)	476.5

**Nc1ccc(F)nc1**

bond	radicals formed	bond dissociation enthalpy (kJ/mol)
N-H	[NH]c1ccc(F)nc1 + [H] (hydrogen atom)	379.0
C-N	[NH2] (amino radical) + Fc1cc[c]cn1	437.2
C-H	Nc1[c]nc(F)cc1 + [H] (hydrogen atom)	452.5
C-H	Nc1[c]cc(F)nc1 + [H] (hydrogen atom)	474.1
C-H	Nc1c[c]c(F)nc1 + [H] (hydrogen atom)	479.4
C-F	Nc1cc[c]nc1 + [F] (fluorine atom)	527.9

**Nc1ccc(N)nc1**

bond	radicals formed	bond dissociation enthalpy (kJ/mol)
*/
(end of the data)
How amazingly hard those instructions must have been, and how seriously God took them (as we know, Lot’s wife did stop to look back, and she ended up as a shapely stick of sodium). Yes, Lot knew he was being spared, and he knew that he was running away from destruction. But really, wouldn’t you want to look back? Wouldn’t you want one last look before your home went up in blazes? He must have wondered if his sons-in-law were trying to escape, or if anyone had made it outside the gates. He must have wondered what the flames looked like as they licked the city walls. But for Lot, merciful rescue from pit of sin meant never, ever looking back. Not if he heard his name cried out, not if he wanted to remember what the city looked like in the morning light, not if he realized he had forgotten a goodbye. Just turning his back and running toward a town he may have never seen before.
Lot was lovingly, mercifully spared, but being delivered from Sodom was not all smiles and warm feelings. He left behind family, lost everything he owned, and had to run into the unknown without so much as a glance back toward the place he called home.
This story flabbergasts me, because it is so familiar. How well I know the slow desensitization of sin. I know what it means to head out looking for good land, only to find myself scooting my tent closer and closer to sin, until before I know it, I’m living in the middle of it. As Beth Moore puts it, until I'm hanging up pictures on the walls of my pit.
I know of the prayers of faithful friends, and of the merciful ways the Lord chooses to lead me out even when I hesitate. And I know what it feels like to want to look back. How it feels to be sucking wind and running toward the unknown. How it feels to know it was sin, but want to remember what it looked like in the morning light. What if I forgot a goodbye?
In all of it, I am brought back to a verse from
Hebrews I wrote about months ago: “If they had been thinking of the country they had left, they would have had opportunity to return.”
May I learn more and more to take hold of the merciful hand that leads me out, and to trust him when he tells me to never, ever look back.